I was somewhat uncomfortable that my solution to the combinatorics task, which involved a single, not very long routine, became so long with the addition of command line processing and POD documentation. For one thing, while it had some information about how to invoke the routine, it did not have tests.
I still feel that a book on programming, say, should have a fully-implemented solution once a chapter, perhaps, to show the way things should be done. But that is too long for every single bit of code. Full documentation and sample implementations stretch on too long, compared to the few lines a snippet actually deserves.
Providing tests may still be appropriate. They take up less space than full documentation, yet explain how the various components work, by the very act of stress-testing those lines of code. Tests provide examples of how the code should be invoked.
Revising the combinatorics task into a module, this generates:
use perl5i::2;
# ----------------------------------------
# generate combinations of length $n consisting of characters
# from the sorted set @set, using each character once in a
# combination, with sorted strings in sorted order.
# Returns a list of array references, each containing one
# combination.
func combine($n, @set) {
return unless @set;
return map { [ $_ ] } @set if $n == 1;
my ($head) = shift @set;
my @result = combine( $n-1, @set );
for my $subarray ( @result ) {
$subarray->unshift( $head );
return ( @result, combine( $n, @set ) );
# ------------------------------------------------------------------
# Tests
func runtests() {
eval { use Test::More }; # only include if testing
func test_no_set() {
is( combine( 1, () ), undef,
'set == empty list returns empty array' );
is( combine( 1 ), undef,
'set not provided returns empty array' );
func test_length_zero() {
is( combine( 0, 'a' ), undef, 'zero length returns empty array' );
func test_length_one() {
my ( @results ) = combine( 1, 'a' );
is_deeply( \@results, [['a']],
'length 1 returns unary set as array element');
@results = combine( 1, 'a', 'b', 'c' );
is_deeply( \@results, [['a'], ['b'], ['c']],
What follows is numbers from a calculation that someone left in the page.
# Bond dissociation enthalpy by substituent (calculated, isolated molecules, 298.15 K, ±0.5 kcal/mol)

substituent: molecule; product; bond dissociation enthalpy (kcal/mol)
formyl: CC#CCOC(=O)OCC=O; CC#CCO[C]=O + [O]CC=O; 101.8
propargyl: C#CCCOC(=O)OCC#CC; C#CCC[O] + CC#CCO[C]=O; 101.9
phenyl: CC#CCOC(=O)OCc1ccccc1; CC#CCO[C]=O + [O]Cc1ccccc1; 102.1
2-oxopropyl: CC#CCOC(=O)OCCC(C)=O; CC#CCO[C]=O + CC(=O)CC[O]; 102.1
H: CC#CCOC(=O)OC; CC#CCO[C]=O + C[O]; 102.2
ethyl: CC#CCOC(=O)OCCC; CC#CCO[C]=O + CCC[O]; 102.2
methyl: CC#CCOC(=O)OCC; CC#CCO[C]=O + CC[O]; 102.3

methyl: CSc1ccc2cc(C)oc2c1; CSc1c[c]c2cc(C)oc2c1 + [H]; 113.2
aminomethyl: CSc1ccc2cc(CN)oc2c1; CSc1c[c]c2cc(CN)oc2c1 + [H]; 113.2
tert-butyl: CSc1ccc2cc(C(C)(C)C)oc2c1; CSc1c[c]c2cc(C(C)(C)C)oc2c1 + [H]; 113.2
ethyl: CCc1cc2ccc(SC)cc2o1; CCc1cc2[c]cc(SC)cc2o1 + [H]; 113.3
benzyl: CSc1ccc2cc(Cc3ccccc3)oc2c1; CSc1c[c]c2cc(Cc3ccccc3)oc2c1 + [H]; 113.3
H: CSc1ccc2ccoc2c1; CSc1c[c]c2ccoc2c1 + [H]; 113.4
vinyl: C=Cc1cc2ccc(SC)cc2o1; C=Cc1cc2[c]cc(SC)cc2o1 + [H]; 113.4
acetamido: CSc1ccc2cc(NC(C)=O)oc2c1; CSc1c[c]c2cc(NC(C)=O)oc2c1 + [H]; 113.4
hydroxy: CSc1ccc2cc(O)oc2c1; CSc1c[c]c2cc(O)oc2c1 + [H]; 113.5
ethynyl: C#Cc1cc2ccc(SC)cc2o1; C#Cc1cc2[c]cc(SC)cc2o1 + [H]; 113.6
acetoxy: CSc1ccc2cc(OC(C)=O)oc2c1; CSc1c[c]c2cc(OC(C)=O)oc2c1 + [H]; 113.6
bromo: CSc1ccc2cc(Br)oc2c1; CSc1c[c]c2cc(Br)oc2c1 + [H]; 113.6
methoxycarbonyl: COC(=O)c1cc2ccc(SC)cc2o1; COC(=O)c1cc2[c]cc(SC)cc2o1 + [H]; 113.7
carboxy: CSc1ccc2cc(C(=O)O)oc2c1; CSc1c[c]c2cc(C(=O)O)oc2c1 + [H]; 113.7
acetyl: CSc1ccc2cc(C(C)=O)oc2c1; CSc1c[c]c2cc(C(C)=O)oc2c1 + [H]; 113.7
carbamoyl: CSc1ccc2cc(C(N)=O)oc2c1; CSc1c[c]c2cc(C(N)=O)oc2c1 + [H]; 113.7
trifluoromethyl: CSc1ccc2cc(C(F)(F)F)oc2c1; CSc1c[c]c2cc(C(F)(F)F)oc2c1 + [H]; 113.8
formyl: CSc1ccc2cc(C=O)oc2c1; CSc1c[c]c2cc(C=O)oc2c1 + [H]; 113.8
cyano: CSc1ccc2cc(C#N)oc2c1; CSc1c[c]c2cc(C#N)oc2c1 + [H]; 113.9
nitro: CSc1ccc2cc([N+](=O)[O-])oc2c1; CSc1c[c]c2cc([N+](=O)[O-])oc2c1 + [H]; 114.1

2-furyl: CC(=O)NC#CCc1ccco1; CC(=O)NC#C[CH]c1ccco1 + [H]; 76.3
vinyl: C=CCC#CNC(C)=O; C=C[CH]C#CNC(C)=O + [H]; 77.6
4-pyridyl: CC(=O)NC#CCc1ccncc1; CC(=O)NC#C[CH]c1ccncc1 + [H]; 77.8
carbamoyl: CC(=O)NC#CCC(N)=O; CC(=O)NC#C[CH]C(N)=O + [H]; 85.1
aminomethyl: CC(=O)NC#CCCN; CC(=O)NC#C[CH]CN + [H]; 88.8
H: CC#CNC(C)=O; [CH2]C#CNC(C)=O + [H]; 89.5

-----

Calculated positions (pm) and forces (nN, ±0.014), distorted molecules. Atoms in the order of the SMILES, hydrogens last

**c1cc(-c2ccn[nH]2)ccn1**

Energy above the relaxed shape: 38 zJ

Positions:
C1 -123.4 246.4 17.5
C2 -119.8 108.2 18.9
C3 -0.5 43.0 -0.4
C4 3.4 -103.0 -3.5
C5 -73.4 -200.6 56.2
C6 -20.8 -322.4 19.8
N7 91.4 -304.8 -48.8
N8 108.0 -173.7 -64.1
C9 114.2 120.0 -17.4
C10 99.4 258.9 -21.6
N11 -15.5 323.1 -1.4
H12 -219.0 299.4 33.3
H13 -214.4 51.5 30.5
H14 -163.0 -180.0 111.6
H15 -50.4 -423.3 45.2
H16 178.3 -133.4 -119.9
H17 209.9 78.2 -32.1
H18 191.4 317.4 -29.3

Forces:
C1 -0.818 0.928 0.288
C2 -2.737 -0.213 0.145
C3 0.996 -1.440 -0.180
C4 2.610 -1.102 -0.370
C5 -2.239 2.204 0.006
C6 1.722 -0.912 0.114
N7 1.335 -1.265 -1.549
N8 -4.284 0.950 2.690
C9 -1.905 1.499 -0.457
C10 1.215 -0.604 0.998
N11 -0.059 0.123 -0.269
H12 1.046 -0.517 -0.202
H13 1.318 0.708 -0.085
H14 -0.139 -0.163 0.258
H15 -0.074 0.397 -0.042
H16 1.341 -0.032 -0.983
H17 1.434 -0.761 -0.050
H18 -0.764 0.202 -0.309

**CS[C@@H]1CC[C@H]1C(F)F**

Energy above the relaxed shape: 43 zJ

Positions:
C1 139.0 224.4 92.8
S2 43.7 107.2 184.8
C3 -49.7 24.9 50.9
-- end --
'length 1 returns larger set as array elements');
func test_longer() {
my ( @results ) = combine( 2, 'a', 'b', 'c' );
is_deeply( \@results, [['a', 'b'], ['a', 'c'], ['b', 'c']],
'longer length generates list of combinations');
# ------------------------------------------------------------------
# Run tests if invoked as a program, rather than in cluded as a
# module.
runtests() unless caller();
Output from invoking the module as a program:
bash-3.2$ perl combinations.pli
ok 1 - set == empty list returns empty array
ok 2 - set not provided returns empty array
ok 3 - zero length returns empty array
ok 4 - length 1 returns unary set as array element
ok 5 - length 1 returns larger set as array elements
ok 6 - longer length generates list of combinations
I still feel that a book on programming, say, should have a fully-implemented solution once a chapter, perhaps, to show the way things should be done. But that is too long for every single bit of code. Full documentation and sample implementations stretch on too long, compared to the few lines a snippet actually deserves.
Providing tests may still be appropriate. They take up less space than full documentation, yet explain how the various components work, by the very act of stress-testing those lines of code. Tests provide examples of how the code should be invoked.
Revising the combinatorics task into a module, this generates:
use perl5i::2;
# ----------------------------------------
# generate combinations of length $n consisting of characters
# from the sorted set @set, using each character once in a
# combination, with sorted strings in sorted order.
# Returns a list of array references, each containing one
# combination.
func combine($n, @set) {
return unless @set;
return map { [ $_ ] } @set if $n == 1;
my ($head) = shift @set;
my @result = combine( $n-1, @set );
for my $subarray ( @result ) {
$subarray->unshift( $head );
return ( @result, combine( $n, @set ) );
# ------------------------------------------------------------------
# Tests
func runtests() {
eval { use Test::More }; # only include if testing
func test_no_set() {
is( combine( 1, () ), undef,
'set == empty list returns empty array' );
is( combine( 1 ), undef,
'set not provided returns empty array' );
func test_length_zero() {
is( combine( 0, 'a' ), undef, 'zero length returns empty array' );
func test_length_one() {
my ( @results ) = combine( 1, 'a' );
is_deeply( \@results, [['a']],
'length 1 returns unary set as array element');
@results = combine( 1, 'a', 'b', 'c' );
is_deeply( \@results, [['a'], ['b'], ['c']],
'length 1 returns larger set as array elements');
func test_longer() {
my ( @results ) = combine( 2, 'a', 'b', 'c' );
-- a data listing --
Bond dissociation enthalpies, computed (isolated molecules, 298.15 K, machine-learned potential, ±1.9 kJ/mol)

C=C(C)C(O)C=CCN:

bond	radicals formed	bond dissociation enthalpy (kJ/mol)
C-C	C=[C]C(O)C=CCN + methyl radical, [CH3]	421.6
C-C	C=[C]C + NCC=C[CH]O	310.8
C-O	C=C(C)[CH]C=CCN + hydroxyl radical, [OH]	309.1
C-C	C=C(C)[CH]O + [CH]=CCN	351.6
C-C	[CH]=CC(O)C(=C)C + [CH2]N	394.8
C-N	[CH2]C=CC(O)C(=C)C + amino radical, [NH2]	298.1
C-H	[CH]=C(C)C(O)C=CCN + hydrogen atom, [H]	467.4
C-H	[CH2]C(=C)C(O)C=CCN + hydrogen atom, [H]	373.8
C-H	C=C(C)[C](O)C=CCN + hydrogen atom, [H]	284.7
O-H	C=C(C)C([O])C=CCN + hydrogen atom, [H]	447.7
C-H	C=C(C)C(O)[C]=CCN + hydrogen atom, [H]	446.0
C-H	C=C(C)C(O)C=[C]CN + hydrogen atom, [H]	447.0
C-H	C=C(C)C(O)C=C[CH]N + hydrogen atom, [H]	325.7
N-H	C=C(C)C(O)C=CC[NH] + hydrogen atom, [H]	421.2

C=CC(O)B(O)O:

bond	radicals formed	bond dissociation enthalpy (kJ/mol)
C-C	vinyl radical, [CH]=C + O[CH]B(O)O	368.7
C-O	C=C[CH]B(O)O + hydroxyl radical, [OH]	323.4
C-B	C=C[CH]O + O[B]O	352.2
B-O	C=CC(O)[B]O + hydroxyl radical, [OH]	636.6
C-H	[CH]=CC(O)B(O)O + hydrogen atom, [H]	470.4
C-H	C=[C]C(O)B(O)O + hydrogen atom, [H]	458.5
C-H	C=C[C](O)B(O)O + hydrogen atom, [H]	320.7
O-H	C=CC([O])B(O)O + hydrogen atom, [H]	430.6
O-H	C=CC(O)B([O])O + hydrogen atom, [H]	490.3
is_deeply( \@results, [['a', 'b'], ['a', 'c'], ['b', 'c']],
'longer length generates list of combinations');
# ------------------------------------------------------------------
# Run tests if invoked as a program, rather than in cluded as a
# module.
runtests() unless caller();
Output from invoking the module as a program:
bash-3.2$ perl combinations.pli
ok 1 - set == empty list returns empty array
ok 2 - set not provided returns empty array
ok 3 - zero length returns empty array
ok 4 - length 1 returns unary set as array element
ok 5 - length 1 returns larger set as array elements
Conformers (computed, gas phase, atoms numbered as in the SMILES, hydrogens last, from a machine-learned potential, ±0.1 kcal/mol):

**CC[C@@H]1C[C@@H](S(C)(=O)=O)OC1=O**

| conformer | shape | relative energy (kcal/mol) |
| --- | --- | --- |
| 1 | C1-C2-C3-C4 -66°; C4-C5-S6-C7 171° | 0.00 |
| 2 | C1-C2-C3-C4 59°; C4-C5-S6-C7 170° | 0.45 |
| 3 | C1-C2-C3-C4 -169°; C4-C5-S6-C7 171° | 0.69 |
| 4 | C1-C2-C3-C4 -73°; C4-C5-S6-C7 171° | 2.61 |

**CC[C@@H]1C[C@H](S(C)(=O)=O)OC1=O**

| conformer | shape | relative energy (kcal/mol) |
| --- | --- | --- |
| 1 | C1-C2-C3-C4 -66°; C4-C5-S6-C7 -170° | 0.00 |
| 2 | C1-C2-C3-C4 59°; C4-C5-S6-C7 -170° | 0.28 |
| 3 | C1-C2-C3-C4 -169°; C4-C5-S6-C7 -170° | 0.69 |
| 4 | C1-C2-C3-C4 -66°; C4-C5-S6-C7 -72° | 2.09 |
| 5 | C1-C2-C3-C4 57°; C4-C5-S6-C7 -73° | 2.33 |

**CC[C@@H]1C[C@H](S)OC1=O**

| conformer | shape | relative energy (kcal/mol) |
| --- | --- | --- |
| 1 | C1-C2-C3-C4 -65°; C4-C5-S6-H19 171° | 0.00 |
| 2 | C1-C2-C3-C4 58°; C4-C5-S6-H19 171° | 0.39 |
| 3 | C1-C2-C3-C4 -70°; C4-C5-S6-H19 -178° | 0.49 |
| 4 | C1-C2-C3-C4 -168°; C4-C5-S6-H19 171° | 0.62 |
| 5 | C1-C2-C3-C4 -176°; C4-C5-S6-H19 -179° | 0.74 |
ok 6 - longer length generates list of combinations